**Material**
/*
# Crystal structures (computed, from a machine-learned potential, ±0.03 eV/atom)

### IrO2
Space group P4_2/mnm (No. 136), 6 atoms in the conventional cell
Cell: a = 4.474 Å, c = 3.146 Å
Ir ×2 at 0.5000 0.5000 0.5000; neighbours 6 O at 1.95–1.99 Å
O ×4 at 0.6917 0.6917 0.0000; neighbours 3 Ir at 1.95–1.99 Å
Volume 31.5 Å³ per formula unit, formation energy -0.863 eV/atom
Same arrangement of atoms: PuO2, NpN2, VF2, RhO2

---

### IrO3
Space group Pm-3m (No. 221), 4 atoms in the conventional cell
Cell: a = 3.741 Å
Ir ×1 at 0.5000 0.5000 0.5000; neighbours 6 O at 1.87 Å
O ×3 at 0.5000 0.5000 0.0000; neighbours 2 Ir at 1.87 Å
Volume 52.4 Å³ per formula unit, formation energy -0.200 eV/atom
Same arrangement of atoms: Cu3N, TaF3, MoF3, UO3


# Crystal structures (±0.04 eV per atom)

IrP3O9
Space group Cc (No. 9), 156 atoms in the conventional cell
Cell: a = 13.053 Å, b = 19.162 Å, c = 9.319 Å, β = 127.21 °
P ×4 at 0.5863 0.8037 0.6060; neighbours 4 O at 1.48–1.58 Å
P ×4 at 0.8596 0.6956 0.2514; neighbours 4 O at 1.49–1.58 Å
P ×4 at 0.5827 0.8619 0.1063; neighbours 4 O at 1.49–1.58 Å
P ×4 at 0.3631 0.8642 0.2578; neighbours 4 O at 1.48–1.58 Å
P ×4 at 0.4862 0.6875 0.7072; neighbours 4 O at 1.48–1.60 Å
P ×4 at 0.3806 0.5249 0.2897; neighbours 4 O at 1.48–1.58 Å
P ×4 at 0.9577 0.8556 0.6597; neighbours 4 O at 1.48–1.59 Å
P ×4 at 0.6019 0.5320 0.1354; neighbours 4 O at 1.49–1.58 Å
P ×4 at 0.0023 0.5198 0.7262; neighbours 4 O at 1.48–1.58 Å
Ir ×4 at 0.2136 0.7564 0.9175; neighbours 6 O at 2.01–2.04 Å
Ir ×4 at 0.7383 0.9110 0.9553; neighbours 6 O at 2.00–2.05 Å
Ir ×4 at 0.7356 0.5795 0.9510; neighbours 6 O at 2.03–2.05 Å
O ×4 at 0.3943 0.9826 0.5652; neighbours 1 P at 1.48 Å, 1 Ir at 2.04 Å
O ×4 at 0.1036 0.5185 0.3927; neighbours 1 P at 1.49 Å, 1 Ir at 2.00 Å
O ×4 at 0.5172 0.5238 0.4810; neighbours 2 P at 1.58 Å
O ×4 at 0.1327 0.9936 0.8085; neighbours 1 P at 1.49 Å, 1 Ir at 2.03 Å
O ×4 at 0.7421 0.7075 0.2395; neighbours 1 P at 1.49 Å, 1 Ir at 2.03 Å
O ×4 at 0.2775 0.5308 0.3117; neighbours 1 P at 1.48 Å, 1 Ir at 2.03 Å
O ×4 at 0.4461 0.7371 0.8036; neighbours 2 P at 1.58 Å
O ×4 at 0.2556 0.8882 0.2598; neighbours 1 P at 1.49 Å, 1 Ir at 2.05 Å
O ×4 at 0.8848 0.9045 0.7068; neighbours 2 P at 1.57 Å
O ×4 at 0.6001 0.8626 0.7202; neighbours 1 P at 1.48 Å, 1 Ir at 2.03 Å
O ×4 at 0.5716 0.6345 0.8444; neighbours 1 P at 1.48 Å, 1 Ir at 2.03 Å
O ×4 at 0.7158 0.5506 0.1426; neighbours 1 P at 1.49 Å, 1 Ir at 2.03 Å
O ×4 at 0.8280 0.6660 0.5870; neighbours 1 P at 1.48 Å, 1 Ir at 2.02 Å
O ×4 at 0.4511 0.8562 0.9117; neighbours 2 P at 1.58 Å
O ×4 at 0.3715 0.6651 0.5254; neighbours 1 P at 1.49 Å, 1 Ir at 2.05 Å
O ×4 at 0.3351 0.8327 0.5843; neighbours 1 P at 1.49 Å, 1 Ir at 2.03 Å
O ×4 at 0.5842 0.8115 0.2286; neighbours 1 P at 1.49 Å, 1 Ir at 2.01 Å
O ×4 at 0.8621 0.8104 0.5064; neighbours 1 P at 1.48 Å, 1 Ir at 2.03 Å
O ×4 at 0.9516 0.6900 0.9149; neighbours 2 P at 1.58 Å
O ×4 at 0.0698 0.5627 0.6600; neighbours 2 P at 1.57 Å
O ×4 at 0.1934 0.6422 0.5993; neighbours 1 P at 1.49 Å, 1 Ir at 2.03 Å
O ×4 at 0.9590 0.5739 0.8081; neighbours 2 P at 1.57 Å
O ×4 at 0.5051 0.5948 0.0736; neighbours 2 P at 1.58 Å
O ×4 at 0.5714 0.7333 0.6780; neighbours 2 P at 1.56 Å
O ×4 at 0.0674 0.8247 0.8330; neighbours 1 P at 1.49 Å, 1 Ir at 2.04 Å
O ×4 at 0.1929 0.7078 0.0929; neighbours 1 P at 1.49 Å, 1 Ir at 2.04 Å
O ×4 at 0.8725 0.9648 0.1831; neighbours 1 P at 1.48 Å, 1 Ir at 2.03 Å
Volume 154.7 Å³ per formula unit, formation energy -26.62 eV per formula unit

Pr2Ir2O7
*/

**Request**
Starting at the line with "0.1934 0.6422", write out the rest of the lines above.

**Reply**
O ×4 at 0.1934 0.6422 0.5993; neighbours 1 P at 1.49 Å, 1 Ir at 2.03 Å
O ×4 at 0.9590 0.5739 0.8081; neighbours 2 P at 1.57 Å
O ×4 at 0.5051 0.5948 0.0736; neighbours 2 P at 1.58 Å
O ×4 at 0.5714 0.7333 0.6780; neighbours 2 P at 1.56 Å
O ×4 at 0.0674 0.8247 0.8330; neighbours 1 P at 1.49 Å, 1 Ir at 2.04 Å
O ×4 at 0.1929 0.7078 0.0929; neighbours 1 P at 1.49 Å, 1 Ir at 2.04 Å
O ×4 at 0.8725 0.9648 0.1831; neighbours 1 P at 1.48 Å, 1 Ir at 2.03 Å
Volume 154.7 Å³ per formula unit, formation energy -26.62 eV per formula unit

Pr2Ir2O7